**Given**
=====
## Relaxed crystal structures (computed, ±0.03 eV/atom)

Ba16Tb8Sn3Nb5O48
Space group P4 (No. 75), 80 atoms in the conventional cell
Cell: a = 5.940 Å, c = 33.839 Å
Ba ×2; neighbours 12 O at 2.82–3.20 Å
Ba ×2; neighbours 12 O at 2.80–3.19 Å
Ba ×2; neighbours 12 O at 2.79–3.20 Å
Ba ×2; neighbours 12 O at 2.83–3.21 Å
Ba ×2; neighbours 12 O at 2.81–3.20 Å
Ba ×2; neighbours 12 O at 2.81–3.21 Å
Ba ×2; neighbours 12 O at 2.82–3.20 Å
Ba ×2; neighbours 12 O at 2.81–3.19 Å
Tb ×1; neighbours 6 O at 2.17–2.25 Å
Tb ×1; neighbours 6 O at 2.25 Å
Tb ×1; neighbours 6 O at 2.18–2.27 Å
Tb ×1; neighbours 6 O at 2.14–2.21 Å
Tb ×1; neighbours 6 O at 2.20–2.26 Å
Tb ×1; neighbours 6 O at 2.08–2.21 Å
Tb ×1; neighbours 6 O at 2.18–2.26 Å
Tb ×1; neighbours 6 O at 2.09–2.21 Å
Nb ×1; neighbours 6 O at 1.98–2.05 Å
Nb ×1; neighbours 6 O at 1.98 Å
Nb ×1; neighbours 6 O at 1.98–2.02 Å
Nb ×1; neighbours 6 O at 1.98–2.02 Å
Nb ×1; neighbours 6 O at 1.98–2.04 Å
Sn ×1; neighbours 6 O at 2.02–2.07 Å
Sn ×1; neighbours 6 O at 2.04–2.15 Å
Sn ×1; neighbours 6 O at 2.03–2.13 Å
O ×1; neighbours 2 Tb at 2.09–2.17 Å, 4 Ba at 2.97 Å
O ×4; neighbours 1 Nb at 1.98 Å, 1 Tb at 2.25 Å, 4 Ba at 2.80–3.20 Å
O ×1; neighbours 1 Nb at 1.99 Å, 1 Tb at 2.26 Å, 4 Ba at 2.97 Å
O ×1; neighbours 1 Nb at 2.05 Å, 1 Sn at 2.13 Å, 4 Ba at 2.97 Å
O ×4; neighbours 1 Nb at 1.99 Å, 1 Tb at 2.25 Å, 4 Ba at 2.80–3.20 Å
O ×1; neighbours 1 Nb at 1.98 Å, 1 Tb at 2.27 Å, 4 Ba at 2.97 Å
O ×1; neighbours 1 Nb at 1.99 Å, 1 Tb at 2.25 Å, 4 Ba at 2.97 Å
O ×4; neighbours 1 Nb at 1.98 Å, 1 Tb at 2.25 Å, 4 Ba at 2.79–3.21 Å
O ×1; neighbours 1 Nb at 2.02 Å, 1 Tb at 2.21 Å, 4 Ba at 2.97 Å
O ×1; neighbours 1 Nb at 1.99 Å, 1 Tb at 2.25 Å, 4 Ba at 2.97 Å
O ×4; neighbours 1 Sn at 2.07 Å, 1 Tb at 2.14 Å, 4 Ba at 2.86–3.06 Å
O ×1; neighbours 1 Sn at 2.02 Å, 1 Tb at 2.20 Å, 4 Ba at 2.97 Å
O ×1; neighbours 1 Sn at 2.03 Å, 1 Tb at 2.18 Å, 4 Ba at 2.97 Å
O ×4; neighbours 1 Nb at 1.98 Å, 1 Tb at 2.26 Å, 4 Ba at 2.81–3.21 Å
O ×1; neighbours 1 Nb at 2.02 Å, 1 Tb at 2.21 Å, 4 Ba at 2.97 Å
O ×1; neighbours 1 Nb at 2.02 Å, 1 Tb at 2.20 Å, 4 Ba at 2.97 Å
O ×4; neighbours 1 Sn at 2.05 Å, 1 Tb at 2.15 Å, 4 Ba at 2.86–3.06 Å
O ×1; neighbours 1 Nb at 2.03 Å, 1 Sn at 2.15 Å, 4 Ba at 2.97 Å
O ×1; neighbours 1 Sn at 2.04 Å, 1 Tb at 2.20 Å, 4 Ba at 2.97 Å
O ×4; neighbours 1 Nb at 1.98 Å, 1 Tb at 2.26 Å, 4 Ba at 2.81–3.20 Å
O ×1; neighbours 1 Sn at 2.03 Å, 1 Tb at 2.19 Å, 4 Ba at 2.97 Å
O ×1; neighbours 2 Tb at 2.08–2.18 Å, 4 Ba at 2.97 Å
O ×4; neighbours 1 Sn at 2.06 Å, 1 Tb at 2.15 Å, 4 Ba at 2.86–3.07 Å
O ×1; neighbours 1 Nb at 2.04 Å, 1 Tb at 2.21 Å, 4 Ba at 2.97 Å
Volume 1194.0 Å³ per formula unit, formation energy -3.258 eV/atom

---

Ba6Tb3Sn2NbO18
Space group Cm (No. 8), 180 atoms in the conventional cell
Cell: a = 10.270 Å, b = 5.927 Å, c = 43.985 Å, β = 90.20 °
Tb: neighbours 6 O at 2.13–2.37 Å
Ba: neighbours 12 O at 2.59–3.49 Å
Nb: neighbours 6 O at 1.89–2.12 Å
Sn: neighbours 6 O at 1.99–2.19 Å
O: neighbours 0 to 2 Tb at 2.13–2.37 Å, 4 Ba at 2.59–3.49 Å, 0 to 2 Sn at 1.99–2.19 Å, 0 to 1 Nb at 1.89–2.12 Å
Volume 446.3 Å³ per formula unit, formation energy -3.097 eV/atom

* * *

## Relaxed crystal structures (±3 kJ/mol per atom)

BaYSnNbO6
Space group Cc (No. 9), 40 atoms in the conventional cell
Cell: a = 8.448 Å, b = 8.435 Å, c = 8.479 Å, β = 90.49 °
Ba ×4 at 0.0000 0.0024 0.2447; neighbours 12 O at 2.77–3.25 Å
Y ×4 at 0.2471 0.7434 0.9978; neighbours 6 O at 2.19–2.31 Å
Nb ×4 at 0.2401 0.2588 0.9892; neighbours 6 O at 1.88–2.17 Å
=====

**Exercise**
How many lines above contain "Cell"?

**Solution**
3